Given.
~~~
## Relaxed crystal structures (calculated, machine-learned potential, ±1.2 kcal/mol per atom)

CeRu3C
Space group Pm-3m (No. 221), 5 atoms in the conventional cell
Cell: a = 4.146 Å
Ce ×1 at 0.0000 0.0000 0.0000
Ru ×3 at 0.0000 0.5000 0.5000
C ×1 at 0.5000 0.5000 0.5000
Volume 71.3 Å³ per formula unit, formation energy -28 kcal/mol

Mg14CuSi
Space group P-6m2 (No. 187), 16 atoms in the conventional cell
Cell: a = 6.215 Å, c = 9.968 Å
Mg ×3 at 0.3317 0.1659 0.0000
Mg ×3 at 0.3322 0.1661 0.5000
Mg ×6 at 0.4956 0.5044 0.2476
Mg ×2 at 0.0000 0.0000 0.2502
Cu ×1 at 0.3333 0.6667 0.0000
Si ×1 at 0.3333 0.6667 0.5000
Volume 333.4 Å³ per formula unit, formation energy 16 kcal/mol

K2In12Se19
Space group R-3 (No. 148), 198 atoms in the conventional cell
Cell: a = 13.807 Å, c = 34.961 Å
K ×6 at 0.6667 0.3333 0.7484
K ×6 at 0.0000 0.0000 0.9176
In ×18 at 0.1100 0.3161 0.9943
In ×18 at 0.7782 0.6487 0.8220
In ×18 at 0.1397 0.5867 0.9514
In ×18 at 0.1525 0.3747 0.8801
Se ×6 at 0.0000 0.0000 0.7515
Se ×18 at 0.2401 0.0573 0.9539
Se ×18 at 0.9254 0.4051 0.7883
Se ×18 at 0.8262 0.2994 0.6827
Se ×18 at 0.1487 0.9619 0.8418
Se ×18 at 0.2553 0.3506 0.9377
Se ×18 at 0.9122 0.6773 0.7645
Volume 961.9 Å³ per formula unit, formation energy -582 kcal/mol

KBeErF6
Space group P2_1/m (No. 11), 18 atoms in the conventional cell
Cell: a = 6.257 Å, b = 5.795 Å, c = 6.918 Å, β = 112.83 °
K ×2 at 0.9304 0.7500 0.7929
Er ×2 at 0.6145 0.7500 0.1802
Be ×2 at 0.2343 0.7500 0.4656
F ×4 at 0.2285 0.5363 0.5970
F ×2 at 0.4523 0.7500 0.4180
F ×4 at 0.3197 0.5019 0.0380
F ×2 at 0.0140 0.7500 0.2594
Volume 115.6 Å³ per formula unit, formation energy -809 kcal/mol

Nd2B2GeO8
Space group Pbcn (No. 60), 52 atoms in the conventional cell
Cell: a = 13.659 Å, b = 4.458 Å, c = 9.404 Å
Nd ×8 at 0.1404 0.9618 0.5250
Ge ×4 at 0.0000 0.4265 0.7500
B ×8 at 0.7003 0.0326 0.7049
O ×8 at 0.6927 0.0367 0.5526
O ×8 at 0.6060 0.1529 0.7662
O ×8 at 0.7185 0.7250 0.7611
O ×8 at 0.9957 0.2069 0.5996
Volume 143.1 Å³ per formula unit, formation energy -932 kcal/mol

K5CeFe2N12O24
Space group Pn-3 (No. 201), 88 atoms in the conventional cell, origin choice 2
Cell: a = 10.228 Å
K ×4 at 0.0000 0.0000 0.5000
K ×6 at 0.7500 0.2500 0.2500
Ce ×2 at 0.7500 0.7500 0.7500
Fe ×4 at 0.5000 0.5000 0.0000
N ×24 at 0.0074 0.9974 0.1883
O ×24 at 0.0331 0.7525 0.4099
O ×24 at 0.7507 0.6105 0.9756
Volume 534.9 Å³ per formula unit, formation energy -887 kcal/mol

HgMnS2
Space group R3m (No. 160), 12 atoms in the conventional cell
Cell: a = 4.064 Å, c = 19.751 Å
Mn ×3 at 0.0000 0.0000 0.5020
Hg ×3 at 0.3333 0.6667 0.6651
S ×3 at 0.3333 0.6667 0.5373
S ×3 at 0.0000 0.0000 0.3791
Volume 94.2 Å³ per formula unit, formation energy -62 kcal/mol

MgNiCr2Fe3P6O24
Space group R3 (No. 146), 111 atoms in the conventional cell
Cell: a = 8.516 Å, c = 20.477 Å
Mg ×3 at 0.0000 0.0000 0.2455
Cr ×3 at 0.0000 0.0000 0.9947
Cr ×3 at 0.0000 0.0000 0.5056
Fe ×3 at 0.0000 0.0000 0.1259
Fe ×3 at 0.0000 0.0000 0.3691
Fe ×3 at 0.0000 0.0000 0.6504
Ni ×3 at 0.0000 0.0000 0.8545
P ×9 at 0.3322 0.3718 0.4174
P ×9 at 0.9685 0.3332 0.5834
O ×9 at 0.0060 0.1886 0.3079
O ×9 at 0.4918 0.3425 0.3957
O ×9 at 0.0313 0.8121 0.8112
O ×9 at 0.1678 0.1755 0.4333
O ×9 at 0.8610 0.3346 0.5242
O ×9 at 0.1569 0.4968 0.5953
O ×9 at 0.9915 0.1650 0.5747
O ×9 at 0.2157 0.1727 0.6917
Volume 428.7 Å³ per formula unit, formation energy -1903 kcal/mol


## Relaxed crystal structure

### Zr3Ge
~~~

Exercise.
Give each line above that contains "R-3".

Solution.
Space group R-3 (No. 148), 198 atoms in the conventional cell